The Green Belt Movement of Africa

One Woman's Remarkable Journey to Save Africa
One Tree at a Time
photo art by Craig Smith
"A man of peace is not a pacifist, a man of peace is simply a pool of silence.
He pulsates a new kind of energy into the world, he sings a new song.
He lives in a totally new way; his very way of life is that of grace, that of prayer,
that of compassion.
Whomsoever he touches, he creates more love-energy.
The man of peace is creative. He is not against war because to be against anything
is to be at war.
He is not against war, he simply understands why war exists.
And out of that understanding he becomes peaceful.
Only when there are many people who are pools of peace, silence, understanding,
will the war disappear."
Osho: Zen ~ The Path of Paradox


In India, this is the highest form of respect one can pay to another human being. Translated, it means:

"I honor the place in you in which the entire universe dwells; I honor the place in you which is of love, of truth, of light and of peace."

Over 25% of the Homeless in America are Veterans

"....on Veterans Day we must reflect and realize that we are not taking care of the people who we sent to war to the extent they need. Recent reports have shown damning evidence on the results of years of neglect of the Veterans Administration. It has been estimated that over 25% of the homeless are veterans....For a lot of our homeless veterans they have Post Traumatic Stress Disorder (PTSD) and are unemployable. In the meantime because of the neglect of the veterans administration there is a backlog for claims which can take up to 6 months to fix. So what is an unemployable veteran supposed to do for 6 months? The answer, of course, is end up on the streets. Let's resolve this Veterans Day to remember our veterans 365 days a year....Everyday you can make a difference in a veteran's life. May I suggest a fantastic organization which gets vets off the streets and rehabilitates them?
You can help today at:
Do what you can to help veterans 365 days a year. If not at the link above, find out where you can make a difference for veterans in your neighborhood and take action....." ~ Elliot Anderson, Afghanistan Veteran

(a table of results from elsewhere)
/*
Bond dissociation enthalpies of CN(C)CC(=O)SCO, calculated (gas phase, 298.15 K, from a machine-learned potential, ±2 kJ/mol)

bond	radicals formed	bond dissociation enthalpy (kJ/mol)
C-N	[CH3] + C[N]CC(=O)SCO	332.4
C-N	C[N]C + [CH2]C(=O)SCO	311.0
C-C	[CH2]N(C)C + O=[C]SCO	320.4
C-S	CN(C)C[C]=O + OC[S]	318.2
C-S	CN(C)CC(=O)[S] + [CH2]O	302.8
C-O	[CH2]SC(=O)CN(C)C + [OH]	384.7
C-H	[CH2]N(C)CC(=O)SCO + [H]	389.3
C-H	CN(C)[CH]C(=O)SCO + [H]	329.3
C-H	CN(C)CC(=O)S[CH]O + [H]	388.0
O-H	CN(C)CC(=O)SC[O] + [H]	452.0


# Enthalpies of homolysis, calculated (isolated molecules, 298.15 K, ±0.02 eV)

## CCc1cccc(Br)c1

bond	radicals formed	enthalpy of homolysis (eV)
C-H	CCc1cc[c]c(Br)c1 + [H]	4.957
C-H	CCc1[c]c(Br)ccc1 + [H]	4.936
C-H	CCc1[c]ccc(Br)c1 + [H]	4.908
C-H	CCc1c[c]cc(Br)c1 + [H]	4.883
C-C	[CH2]C + Brc1c[c]ccc1	4.446
C-H	[CH2]Cc1cccc(Br)c1 + [H]	4.417
C-H	C[CH]c1cccc(Br)c1 + [H]	3.803
C-Br	CCc1c[c]ccc1 + [Br]	3.565
C-C	[CH3] + [CH2]c1cccc(Br)c1	3.373

## CCc1cccc(C(=O)OC)c1

bond	radicals formed	enthalpy of homolysis (eV)
C-H	CCc1cc[c]c(C(=O)OC)c1 + [H]	4.940
C-H	CCc1[c]c(C(=O)OC)ccc1 + [H]	4.922
C-H	CCc1c[c]cc(C(=O)OC)c1 + [H]	4.889
C-H	CCc1[c]ccc(C(=O)OC)c1 + [H]	4.884
C-C	CCc1c[c]ccc1 + CO[C]=O	4.673
C-C	[CH2]C + COC(=O)c1c[c]ccc1	4.450
C-H	[CH2]Cc1cccc(C(=O)OC)c1 + [H]	4.414
C-O	CCc1cccc([C]=O)c1 + C[O]	4.354
C-H	[CH2]OC(=O)c1cccc(CC)c1 + [H]	4.297
C-H	C[CH]c1cccc(C(=O)OC)c1 + [H]	3.799
C-O	CCc1cccc(C([O])=O)c1 + [CH3]	3.786
C-C	[CH3] + [CH2]c1cccc(C(=O)OC)c1	3.379
*/

Today is A Day for Universal Peace and Love

This information came to me from one of my MySpace friends and it seemed so uplifting, I'm passing it on to you here:

Starting at 11:11 am everyone's local time on 11/11, you are invited to participate in a global wave that will continue through the time zones. Whether you have just a minute or can tune in for a full hour, you are invited to be a part of this wave. If this idea intrigues you, I invite you to read on. And, if you are so inclined, please share this message.

Wave 11/11 is all about practicing the recognition that we are all One, connecting with each other communally with the intent of creating inner and outer worlds of peace, presence and Love. During these times of great change, it is the belief of this writer that the world culture will be served to more and more frequently recognize its Oneness and its capacity for giving and receiving Love. Here is your opportunity to join in such a practice and then be aware of how it feels for you.

Gentle reminder: this is all offered to you in a humble way for your consideration. Please take what serves you now and leave behind what does not.

This event is all about uniting in song, prayer and meditation. And then paying attention to what your heart and soul are telling you about the experience.

Please observe the uniting time of 11:11 in your own way. If you can devote the full hour between 11:11 am and 12:11 pm in your own local time zone, that is wonderful. Or if you only have a few minutes, that is fine, too. The wave will circle the world.

The idea is that during that time, you focus your intent on doing and being what serves you spiritually. This might include playing with your children, singing uplifting songs, running with your dog, petting your cat, drumming with a group at the local park, or sitting alone or in group meditation. Please do (or be) what brings you joy. As you live your joy, you give it to the world. As you empower yourself, you empower the world. Be aware of any feeling of deep connection, not only with those in your immediate presence, but of people who are tuning in with you.

Together, we have the power to change our world. That power is not based in war, aggression, manipulation or in provoking the fears of others. It is based in loving consciousness and our realization and practice of the true power of Love.

You are here to enable the world to live more amply, with greater vision, and with a finer spirit of hope and achievement. You are here to enrich the world. ~ Woodrow Wilson

Center for Ecoliteracy

The Free-Flowing Stream

We see quite clearly that what happens to the nonhuman happens to the human.
What happens to the outer world happens to the inner world.
If the outer world is diminished in its grandeur then the emotional, imaginative, intellectual, and spiritual life of the human is diminished or extinguished.
Without the soaring birds, the great forests, the sounds and coloration of the insects, the free-flowing streams, the flowering fields, the sight of the clouds by day and the stars at night,
we become impoverished in all that makes us human. ~ Thomas Berry